**Data**
Relaxed crystal structures (computed, from a machine-learned potential, ±6 kJ/mol per atom)

### Nb3MoSe8
Space group Pm (No. 6), 12 atoms in the conventional cell
Cell: a = 5.894 Å, b = 3.401 Å, c = 12.738 Å, β = 98.92 °
Nb ×1 at 0.6661 0.5000 0.4985; neighbours 6 Se at 2.58 Å
Nb ×1 at 0.6722 0.0000 0.9989; neighbours 6 Se at 2.57–2.60 Å
Nb ×1 at 0.1671 0.0000 0.4984; neighbours 6 Se at 2.58 Å
Mo ×1 at 0.1605 0.5000 0.9989; neighbours 6 Se at 2.54 Å
Se ×1 at 0.2852 0.0000 0.8703; neighbours 2 Mo at 2.55 Å, 1 Nb at 2.59 Å
Se ×1 at 0.7887 0.0000 0.3652; neighbours 3 Nb at 2.58 Å
Se ×1 at 0.7917 0.5000 0.8661; neighbours 1 Mo at 2.54 Å, 2 Nb at 2.57 Å
Se ×1 at 0.2885 0.5000 0.3651; neighbours 3 Nb at 2.58 Å
Se ×1 at 0.8811 0.5000 0.1322; neighbours 1 Mo at 2.54 Å, 2 Nb at 2.58 Å
Se ×1 at 0.8782 0.0000 0.6320; neighbours 3 Nb at 2.59 Å
Se ×1 at 0.3714 0.0000 0.1279; neighbours 2 Mo at 2.55 Å, 1 Nb at 2.60 Å
Se ×1 at 0.3779 0.5000 0.6325; neighbours 3 Nb at 2.59 Å
Volume 252.2 Å³ per formula unit, formation energy -1046 kJ/mol

---

### Er3Fe5O12
Space group Ia-3d (No. 230), 160 atoms in the conventional cell
Cell: a = 12.301 Å
Er ×24 at 0.8750 0.5000 0.2500; neighbours 8 O at 2.34–2.40 Å
Fe ×16 at 0.7500 0.2500 0.7500; neighbours 6 O at 2.02 Å
Fe ×24 at 0.7500 0.1250 0.0000; neighbours 4 O at 1.86 Å
O ×96 at 0.4418 0.1510 0.0263; neighbours 2 Fe at 1.86–2.02 Å, 2 Er at 2.34–2.40 Å
Volume 232.7 Å³ per formula unit, formation energy -4988 kJ/mol
Same arrangement of atoms: Pr3Fe5O12, Tm3Al5O12, Tm3Fe5O12, Lu3Fe5O12

---

### PrBi2BrO4
Space group P4/mmm (No. 123), 8 atoms in the conventional cell
Cell: a = 3.917 Å, c = 9.153 Å
Pr ×1 at 0.5000 0.5000 0.0000; neighbours 8 O at 2.44 Å
Bi ×2 at 0.0000 0.0000 0.7227; neighbours 4 O at 2.24 Å, 4 Br at 3.44 Å
Br ×1 at 0.5000 0.5000 0.5000; neighbours 8 Bi at 3.44 Å
O ×4 at 0.5000 0.0000 0.8404; neighbours 2 Bi at 2.24 Å, 2 Pr at 2.44 Å
Volume 140.5 Å³ per formula unit, formation energy -1607 kJ/mol
Same arrangement of atoms: TmBi2BrO4, YBi2ClO4, YbBi2BrO4, LaBi2ClO4

---

### PbC
Space group P6_3mc (No. 186), 4 atoms in the conventional cell
Cell: a = 3.694 Å, c = 6.049 Å
Pb ×2 at 0.3333 0.6667 0.3752; neighbours 4 C at 2.26 Å
C ×2 at 0.3333 0.6667 0.9998; neighbours 4 Pb at 2.26 Å
Volume 35.7 Å³ per formula unit, formation energy 273 kJ/mol
Same arrangement of atoms: MnS, InSb, AlSb, MgS

---

### MgMnInS4
Space group C2/c (No. 15), 28 atoms in the conventional cell
Cell: a = 10.204 Å, b = 10.251 Å, c = 7.509 Å, β = 132.45 °
Mg ×4 at 0.0000 0.8713 0.2500; neighbours 4 S at 2.44 Å
Mn ×4 at 0.0000 0.5000 0.5000; neighbours 6 S at 2.38–2.71 Å
In ×4 at 0.7500 0.7500 0.5000; neighbours 6 S at 2.56–2.63 Å
S ×8 at 0.7278 0.0004 0.9885; neighbours 2 Mn at 2.38–2.71 Å, 1 Mg at 2.44 Å, 1 In at 2.56 Å
S ×8 at 0.5137 0.7676 0.0259; neighbours 1 Mn at 2.39 Å, 1 Mg at 2.44 Å, 2 In at 2.57–2.63 Å
Volume 144.9 Å³ per formula unit, formation energy -690 kJ/mol

---

### LaNp3
Space group Pm-3m (No. 221), 4 atoms in the conventional cell
Cell: a = 4.759 Å
La ×1 at 0.0000 0.0000 0.0000; neighbours 12 Np at 3.37 Å, 6 La at 4.76 Å
Np ×3 at 0.0000 0.5000 0.5000; neighbours 8 Np at 3.37 Å, 4 La at 3.37 Å
Volume 107.8 Å³ per formula unit, formation energy 159 kJ/mol
Same arrangement of atoms: LuTl3, TbTl3, YGa3, ScPt3

---

### ZnH6C2O6
Space group P2_1/c (No. 14), 60 atoms in the conventional cell
Cell: a = 8.625 Å, b = 7.016 Å, c = 9.313 Å, β = 97.97 °
Zn ×2 at 0.5000 0.0000 0.5000; neighbours 6 O at 2.05–2.17 Å

**Task**
Starting at the line with "atoms: TmBi2BrO4,", write out the rest of the lines further up.

**Answer**
Same arrangement of atoms: TmBi2BrO4, YBi2ClO4, YbBi2BrO4, LaBi2ClO4

---

### PbC
Space group P6_3mc (No. 186), 4 atoms in the conventional cell
Cell: a = 3.694 Å, c = 6.049 Å
Pb ×2 at 0.3333 0.6667 0.3752; neighbours 4 C at 2.26 Å
C ×2 at 0.3333 0.6667 0.9998; neighbours 4 Pb at 2.26 Å
Volume 35.7 Å³ per formula unit, formation energy 273 kJ/mol
Same arrangement of atoms: MnS, InSb, AlSb, MgS

---

### MgMnInS4
Space group C2/c (No. 15), 28 atoms in the conventional cell
Cell: a = 10.204 Å, b = 10.251 Å, c = 7.509 Å, β = 132.45 °
Mg ×4 at 0.0000 0.8713 0.2500; neighbours 4 S at 2.44 Å
Mn ×4 at 0.0000 0.5000 0.5000; neighbours 6 S at 2.38–2.71 Å
In ×4 at 0.7500 0.7500 0.5000; neighbours 6 S at 2.56–2.63 Å
S ×8 at 0.7278 0.0004 0.9885; neighbours 2 Mn at 2.38–2.71 Å, 1 Mg at 2.44 Å, 1 In at 2.56 Å
S ×8 at 0.5137 0.7676 0.0259; neighbours 1 Mn at 2.39 Å, 1 Mg at 2.44 Å, 2 In at 2.57–2.63 Å
Volume 144.9 Å³ per formula unit, formation energy -690 kJ/mol

---

### LaNp3
Space group Pm-3m (No. 221), 4 atoms in the conventional cell
Cell: a = 4.759 Å
La ×1 at 0.0000 0.0000 0.0000; neighbours 12 Np at 3.37 Å, 6 La at 4.76 Å
Np ×3 at 0.0000 0.5000 0.5000; neighbours 8 Np at 3.37 Å, 4 La at 3.37 Å
Volume 107.8 Å³ per formula unit, formation energy 159 kJ/mol
Same arrangement of atoms: LuTl3, TbTl3, YGa3, ScPt3

---

### ZnH6C2O6
Space group P2_1/c (No. 14), 60 atoms in the conventional cell
Cell: a = 8.625 Å, b = 7.016 Å, c = 9.313 Å, β = 97.97 °
Zn ×2 at 0.5000 0.0000 0.5000; neighbours 6 O at 2.05–2.17 Å